=====
## Relaxed crystal structures (calculated, from a machine-learned potential, ±5 kJ/mol per atom)

MgCeTl
Space group P-62m (No. 189), 9 atoms in the conventional cell
Cell: a = 7.717 Å, c = 4.729 Å
Ce ×3 at 0.5769 0.5769 0.0000; neighbours 5 Tl at 3.27–3.30 Å, 6 Mg at 3.49–3.69 Å, 6 Ce at 3.99–4.73 Å
Mg ×3 at 0.0000 0.7563 0.5000; neighbours 4 Tl at 2.98–3.02 Å, 2 Mg at 3.26 Å, 6 Ce at 3.49–3.69 Å
Tl ×2 at 0.3333 0.6667 0.5000; neighbours 3 Mg at 2.98 Å, 6 Ce at 3.30 Å
Tl ×1 at 0.0000 0.0000 0.0000; neighbours 6 Mg at 3.02 Å, 3 Ce at 3.27 Å
Volume 81.3 Å³ per formula unit, formation energy -145 kJ/mol

---

Na6Zr4Nb4Si9S3O48
Space group P1 (No. 1), 222 atoms in the conventional cell
Cell: a = 8.863 Å, b = 15.436 Å, c = 22.343 Å, α = 89.74 °, β = 89.99 °, γ = 89.94 °
Na: neighbours 6 to 8 O at 2.29–3.01 Å
Zr: neighbours 6 O at 1.91–2.37 Å
Nb: neighbours 6 O at 1.82–2.33 Å
Si: neighbours 4 O at 1.58–1.68 Å
S: neighbours 4 O at 1.44–1.50 Å
O: neighbours 0 to 1 Si at 1.58–1.68 Å, 0 to 1 Nb at 1.82–2.33 Å, 0 to 1 S at 1.44–1.50 Å, 0 to 1 Zr at 1.91–2.37 Å, 0 to 2 Na at 2.29–3.01 Å
Volume 1018.9 Å³ per formula unit, formation energy -20139 kJ/mol

---

Pt3Si
Space group Pnma (No. 62), 16 atoms in the conventional cell
Cell: a = 5.561 Å, b = 7.606 Å, c = 5.466 Å
Si ×4 at 0.0761 0.2500 0.0077; neighbours 8 Pt at 2.37–2.61 Å
Pt ×8 at 0.1905 0.5455 0.8079; neighbours 3 Si at 2.37–2.61 Å, 10 Pt at 2.78–3.11 Å
Pt ×4 at 0.9927 0.2500 0.5811; neighbours 2 Si at 2.37 Å, 10 Pt at 2.78–3.34 Å
Volume 57.8 Å³ per formula unit, formation energy -179 kJ/mol

---

## Relaxed crystal structures (±0.03 eV/atom)

### Na2CaTi2Ge3O12
Space group I4_1/acd (No. 142), 160 atoms in the conventional cell, origin choice 2
Cell: a = 12.164 Å, c = 12.283 Å
Na ×16 at 0.7500 0.8773 0.0000; neighbours 8 O at 2.38–2.55 Å
Ca ×8 at 0.0000 0.7500 0.3750; neighbours 8 O at 2.37–2.49 Å
Ti ×16 at 0.5000 0.5000 0.0000; neighbours 6 O at 1.93–1.97 Å
Ge ×16 at 0.8760 0.0000 0.2500; neighbours 4 O at 1.75 Å
Ge ×8 at 0.0000 0.2500 0.3750; neighbours 4 O at 1.75 Å
O ×32 at 0.6472 0.0374 0.0464; neighbours 1 Ge at 1.75 Å, 1 Ti at 1.93 Å, 2 Na at 2.38–2.55 Å
O ×32 at 0.4657 0.4507 0.8515; neighbours 1 Ge at 1.76 Å, 1 Ti at 1.97 Å, 1 Na at 2.40 Å, 1 Ca at 2.49 Å
O ×32 at 0.5473 0.3499 0.0338; neighbours 1 Ge at 1.75 Å, 1 Ti at 1.96 Å, 1 Ca at 2.37 Å, 1 Na at 2.52 Å
Volume 227.2 Å³ per formula unit, formation energy -2.623 eV/atom

### Li2MnOF3
Space group P-1 (No. 2), 14 atoms in the conventional cell
Cell: a = 2.996 Å, b = 4.991 Å, c = 9.985 Å, α = 101.44 °, β = 93.11 °, γ = 103.97 °
Li ×1 at 0.5000 0.5000 0.5000; neighbours 2 F at 1.97 Å, 4 O at 2.12–2.17 Å
Li ×1 at 0.5000 0.5000 0.0000; neighbours 6 F at 1.98–2.17 Å
Li ×2 at 0.7145 0.9537 0.8887; neighbours 6 F at 1.90–2.22 Å
Mn ×2 at 0.7537 0.9813 0.3729; neighbours 3 F at 1.85–2.19 Å, 3 O at 1.88–2.19 Å, 1 Mn at 2.82 Å
O ×2 at 0.8852 0.2224 0.5503; neighbours 3 Mn at 1.88–2.19 Å, 2 Li at 2.12–2.17 Å
F ×2 at 0.8623 0.2439 0.0507; neighbours 5 Li at 1.90–2.17 Å
F ×2 at 0.6766 0.7968 0.1902; neighbours 1 Mn at 1.85 Å, 3 Li at 2.12–2.22 Å
F ×2 at 0.5960 0.7712 0.6786; neighbours 2 Mn at 1.93–2.19 Å, 2 Li at 1.97–2.09 Å
Volume 70.6 Å³ per formula unit, formation energy -2.763 eV/atom

### KTlCl4
Space group I4_1/a (No. 88), 24 atoms in the conventional cell, origin choice 2
Cell: a = 6.827 Å, c = 14.972 Å
K ×4 at 0.5000 0.7500 0.1250; neighbours 8 Cl at 3.14–3.19 Å
Tl ×4 at 0.5000 0.2500 0.3750; neighbours 4 Cl at 2.43 Å
=====

Write out the line before this that has "structures (±0.03".

## Relaxed crystal structures (±0.03 eV/atom)